<<<
Crystal structure (computed, ±0.03 eV/atom)

### Mg2V3O8
Space group P31c (No. 159), 26 atoms in the conventional cell
Cell: a = 5.794 Å, c = 9.405 Å
Mg ×2 at 0.6667 0.3333 0.0153; neighbours 6 O at 2.07–2.09 Å
Mg ×2 at 0.6667 0.3333 0.4290; neighbours 4 O at 1.94–1.97 Å
V ×6 at 0.6767 0.8158 0.2453; neighbours 6 O at 1.74–2.06 Å, 2 V at 2.82 Å
O ×6 at 0.8520 0.1771 0.1418; neighbours 2 V at 1.74–2.06 Å, 1 Mg at 2.09 Å
O ×6 at 0.5053 0.4724 0.8643; neighbours 2 Mg at 1.94–2.07 Å, 2 V at 1.94–2.01 Å
O ×2 at 0.0000 0.0000 0.3569; neighbours 3 V at 1.94 Å
O ×2 at 0.3333 0.6667 0.1380; neighbours 1 Mg at 1.97 Å, 3 V at 2.00 Å
Volume 136.7 Å³ per formula unit, formation energy -2.688 eV/atom
>>>

Copy the lines before this exactly.

Crystal structure (computed, ±0.03 eV/atom)

### Mg2V3O8
Space group P31c (No. 159), 26 atoms in the conventional cell
Cell: a = 5.794 Å, c = 9.405 Å
Mg ×2 at 0.6667 0.3333 0.0153; neighbours 6 O at 2.07–2.09 Å
Mg ×2 at 0.6667 0.3333 0.4290; neighbours 4 O at 1.94–1.97 Å
V ×6 at 0.6767 0.8158 0.2453; neighbours 6 O at 1.74–2.06 Å, 2 V at 2.82 Å
O ×6 at 0.8520 0.1771 0.1418; neighbours 2 V at 1.74–2.06 Å, 1 Mg at 2.09 Å
O ×6 at 0.5053 0.4724 0.8643; neighbours 2 Mg at 1.94–2.07 Å, 2 V at 1.94–2.01 Å
O ×2 at 0.0000 0.0000 0.3569; neighbours 3 V at 1.94 Å
O ×2 at 0.3333 0.6667 0.1380; neighbours 1 Mg at 1.97 Å, 3 V at 2.00 Å
Volume 136.7 Å³ per formula unit, formation energy -2.688 eV/atom